Risultati di ricerca: delia edoardo a

296 risultati trovati - pagina 1 di 30

    • Elisa Cadorin    Irina Kukushkina   

      Kak Dela? Corso di lingua russa

      Per la preparazione all'esame di certificazione (livello base)

'''
Crystal structures of Ba2MgMnMoO6 (calculated, ±7 meV/atom)

A) P1, 152.5 Å³ per formula unit, energy above the lowest 0 meV/atom; a = 5.654 Å, b = 5.815 Å, c = 5.832 Å, α = 68.4 °, β = 61.2 °, γ = 90.0 °
   Ba: 9 O at 2.59–3.13 Å
   Mg: 5 O at 1.98–2.08 Å
   Mn: 5 O at 2.01–2.17 Å
   Mo: 6 O at 1.98–2.10 Å
   O: 1 Mo at 1.98–2.10 Å, 0 to 1 Mg at 1.98–2.08 Å, 0 to 1 Mn at 2.01–2.17 Å, 3 Ba at 2.59–3.13 Å
B) P-1, 161.2 Å³ per formula unit, energy above the lowest 94 meV/atom; a = 5.364 Å, b = 5.672 Å, c = 6.218 Å, α = 116.0 °, β = 106.1 °, γ = 91.1 °
   Ba: 10 O at 2.65–3.54 Å
   Mg: 6 O at 2.00–2.29 Å
   Mn: 4 O at 2.05–2.11 Å
   Mo: 6 O at 1.98–2.13 Å
   O: 1 Mg at 2.00–2.29 Å, 1 Mo at 1.98–2.13 Å, 0 to 1 Mn at 2.05–2.11 Å, 3 to 4 Ba at 2.65–3.54 Å

---

Relaxed crystal structures (±5 kJ/mol per atom)

Ba2MgMo4P8O28
Space group P1 (No. 1), 43 atoms in the conventional cell
Cell: a = 7.580 Å, b = 7.732 Å, c = 9.998 Å, α = 79.26 °, β = 83.32 °, γ = 89.79 °
Ba ×1 at 0.0017 0.5134 0.9836
Ba ×1 at 0.5460 0.9522 0.4668
Mg ×1 at 0.2574 0.3429 0.4171
Mo ×1 at 0.0006 0.0112 0.5013
Mo ×1 at 0.0027 0.9836 0.0017
Mo ×1 at 0.4820 0.5813 0.2175
Mo ×1 at 0.5415 0.4472 0.7598
P ×1 at 0.8418 0.7244 0.2968
P ×1 at 0.2794 0.1900 0.1965
P ×1 at 0.1586 0.2832 0.7186
P ×1 at 0.7307 0.8162 0.7911
P ×1 at 0.7215 0.3654 0.4481
P ×1 at 0.6498 0.2278 0.0577
P ×1 at 0.2359 0.6363 0.5797
P ×1 at 0.3737 0.7592 0.9256
O ×1 at 0.9658 0.7541 0.1630
O ×1 at 0.2426 0.1048 0.3499
O ×1 at 0.0353 0.2129 0.8462
O ×1 at 0.7786 0.9283 0.6523
O ×1 at 0.6478 0.7618 0.2768
O ×1 at 0.2706 0.3890 0.1993
O ×1 at 0.3547 0.2626 0.7279
O ×1 at 0.7393 0.6183 0.7943
O ×1 at 0.8863 0.8181 0.4065
O ×1 at 0.1616 0.1383 0.1011
O ×1 at 0.1158 0.2242 0.5886
O ×1 at 0.8307 0.8510 0.9056
O ×1 at 0.8479 0.5146 0.3496
O ×1 at 0.4781 0.1379 0.1601
O ×1 at 0.4170 0.7791 0.0645
O ×1 at 0.2110 0.5767 0.4484
O ×1 at 0.6118 0.2426 0.9117
O ×1 at 0.7144 0.3876 0.5941
O ×1 at 0.3710 0.5679 0.9038
O ×1 at 0.4308 0.6285 0.6078
O ×1 at 0.6848 0.4031 0.0957
O ×1 at 0.1249 0.4945 0.7005
O ×1 at 0.1966 0.8414 0.8971
O ×1 at 0.1740 0.8184 0.5886
O ×1 at 0.7936 0.0995 0.0977
O ×1 at 0.8083 0.1975 0.4200
O ×1 at 0.5234 0.8635 0.8157
O ×1 at 0.5353 0.3744 0.3965
Volume 571.7 Å³ per formula unit, formation energy -9898 kJ/mol

Ba2PrF7
Space group I4mm (No. 107), 20 atoms in the conventional cell
Cell: a = 4.188 Å, c = 18.682 Å
Ba ×2 at 0.0000 0.0000 0.0002
Ba ×2 at 0.0000 0.0000 0.3330
Pr ×2 at 0.5000 0.5000 0.1593
F ×4 at 0.0000 0.5000 0.2399
F ×4 at 0.5000 0.0000 0.4104
F ×2 at 0.5000 0.5000 0.0275
F ×4 at 0.0000 0.5000 0.1060
Volume 163.8 Å³ per formula unit, formation energy -4079 kJ/mol

Rb2Pu2O5
Space group P4/mmm (No. 123), 9 atoms in the conventional cell
Cell: a = 4.294 Å, c = 8.996 Å
Rb ×1 at 0.0000 0.0000 0.0000
Rb ×1 at 0.0000 0.0000 0.5000
Pu ×2 at 0.5000 0.5000 0.2625
O ×4 at 0.5000 0.0000 0.2261
O ×1 at 0.5000 0.5000 0.5000
Volume 165.9 Å³ per formula unit, formation energy -2422 kJ/mol

MgCuLaO3
Space group Cm (No. 8), 12 atoms in the conventional cell
Cell: a = 11.655 Å, b = 3.985 Å, c = 3.341 Å, β = 104.70 °
La ×2 at 0.1680 0.0000 0.9793
Mg ×2 at 0.9697 0.5000 0.3218
Cu ×2 at 0.3543 0.5000 0.6954
O ×2 at 0.1507 0.5000 0.3508
O ×2 at 0.0014 0.0000 0.4130
O ×2 at 0.3558 0.0000 0.7396
Volume 75.1 Å³ per formula unit, formation energy -1444 kJ/mol

Mg3Sb2
Space group P-3m1 (No. 164), 5 atoms in the conventional cell
Cell: a = 4.540 Å, c = 7.185 Å
Mg ×1 at 0.0000 0.0000 0.5000
'''

      Il volume si propone come moderno manuale per gli studenti che iniziano lo studio della lingua russa contemporanea. Può essere utilizzato anche da chi si avvicina alla lingua in modo individuale come autodidatta.

      Il testo è redatto in conformità alle indicazioni ministeriali per sostenere l’esame del livello base secondo i nuovi programmi di certificazione della lingua russa, che promuovono uno studio linguistico più adeguato alle esigenze comunicative contemporanee.

      Il corso presenta un’ampia varietà di esercizi, letture registrate e un glossario per lo sviluppo equilibrato delle quattro abilità linguistiche (comprendere, parlare, scrivere, leggere). Un’utile appendice raccoglie tabelle grammaticali, chiavi degli esercizi, note di fonetica e intonazione.

      Il 3 CD-Audio allegati contengono la registrazione delle letture per l’attività di ascolto ed esercizi di fonetica.

    • Charles Dickens   

      A Christmas Carol

      Level A1/A2

      One of the most famous novels by Dickens, it has enjoyed great popularity since its publication and is considered the greatest English Christmas story.

      It’s Christmas Eve in London. Ebezener Scrooge, an old, greedy and cold-hearted man, is working in his counting house. Fred, his nephew, comes into the office and invites his uncle to spend Christmas with him and his family. But Scrooge refuses. He will spend Christmas Eve like any other evening, alone. But that night something happens: three spirits, one after another, come and visit Mr Scrooge. They show him his past, his present and his future, and what they reveal will change Mr Scrooge’s life forever.

    • Jennifer Milton   

      A Special Friend

      Level A1

      At a prestigious institute for rich Londoners, the life of fourteen-year-old Lucas suddenly changes when he meets Olise, the new student from Nigeria... Lucas and Olise quickly become great friends while working on a Geography project together, but one day, after a running race at school, Olise disappears.

      What has happened to Lucas’ friend? Why did he leave so suddenly?

      Read the intriguing story of Lucas and Olise and find out what secrets the boy from Nigeria hides.

      Written in very simple language (level A1), the story is comprehensible for students with a basic knowledge of English. The book includes a selection of grammar and vocabulary exercises, dossiers about London and an Audio-CD with the complete recording of the text.

    • Mario Francisco Benvenuto   

      Viaje a Madrid

Pasted in at this point: calculated results
AgCa2WO6 polymorphs (computed, ±1.5 kcal/mol)

A) P-1, 124.3 Å³ per formula unit, energy above the lowest 0.0 kcal/mol; a = 5.569 Å, b = 5.898 Å, c = 7.611 Å, α = 90.2 °, β = 91.0 °, γ = 95.8 °
   Ca: 8 O at 2.29–2.88 Å
   Ag: 6 O at 2.10–2.61 Å
   W: 6 O at 1.89–1.95 Å
   O: 1 W at 1.89–1.95 Å, 2 to 3 Ca at 2.29–2.88 Å, 1 Ag at 2.10–2.61 Å
B) P1, 129.1 Å³ per formula unit, energy above the lowest 8.7 kcal/mol; a = 5.437 Å, b = 5.593 Å, c = 5.716 Å, α = 61.5 °, β = 61.9 °, γ = 89.9 °
   Ca: 6 O at 2.26–2.70 Å
   Ag: 6 O at 2.09–2.68 Å
   W: 6 O at 1.86–2.04 Å
   O: 1 W at 1.86–2.04 Å, 1 Ag at 2.09–2.68 Å, 2 Ca at 2.26–2.70 Å


AgAlW2O8 polymorphs (±8 kJ/mol)

a) P2/c, 132.7 Å³ per formula unit, energy above the lowest 0.0 kJ/mol; a = 5.027 Å, b = 5.812 Å, c = 10.268 Å, β = 117.8 °
   Al (0.500, 0.689, 0.250): 6 O at 1.85–2.07 Å
   Ag (0.000, 0.347, 0.250): 6 O at 2.18–2.37 Å
   W (0.264, 0.177, 0.006): 6 O at 1.78–2.17 Å
   O (0.729, 0.414, 0.383): 1 W at 1.78 Å, 1 Al at 2.07 Å, 1 Ag at 2.37 Å
   O (0.344, 0.900, 0.887): 2 W at 1.81–2.17 Å, 1 Ag at 2.18 Å
   O (0.295, 0.671, 0.360): 1 W at 1.81 Å, 1 Al at 1.85 Å, 1 Ag at 2.34 Å
   O (0.816, 0.889, 0.394): 1 Al at 1.96 Å, 2 W at 2.03–2.10 Å

b) P-1, 134.2 Å³ per formula unit, energy above the lowest 83.5 kJ/mol; a = 4.969 Å, b = 5.590 Å, c = 5.698 Å, α = 112.5 °, β = 110.2 °, γ = 92.9 °
   Al (0.000, 0.500, 0.000): 6 O at 1.86–2.09 Å
   Ag (0.500, 0.000, 0.000): 6 O at 2.01–2.62 Å
   W (0.745, 0.806, 0.504): 6 O at 1.79–2.17 Å
   O (0.778, 0.550, 0.212): 1 W at 1.80 Å, 1 Al at 1.86 Å
   O (0.762, 0.666, 0.742): 1 W at 1.79 Å, 1 Al at 2.09 Å, 1 Ag at 2.61 Å
   O (0.871, 0.036, 0.312): 2 W at 1.81–2.17 Å, 1 Ag at 2.01 Å
   O (0.678, 0.186, 0.708): 1 Al at 2.01 Å, 2 W at 2.04–2.11 Å, 1 Ag at 2.62 Å


## Crystal structures (computed, ±1.2 kcal/mol per atom)

### MnH4P2O5
Space group P2_1/c (No. 14), 48 atoms in the conventional cell
Cell: a = 7.579 Å, b = 7.723 Å, c = 9.530 Å, β = 110.52 °
Mn ×4 at 0.7305 0.5720 0.5938; neighbours 6 O at 1.63–2.45 Å
P ×4 at 0.4962 0.7309 0.7911; neighbours 2 H at 1.39 Å, 2 O at 1.51–1.53 Å
P ×4 at 0.9199 0.9431 0.6564; neighbours 2 H at 1.39 Å, 2 O at 1.52 Å
H ×4 at 0.5584 0.5838 0.8797; neighbours 1 P at 1.40 Å
H ×4 at 0.3019 0.7130 0.7232; neighbours 1 P at 1.39 Å
H ×4 at 0.7988 0.0606 0.5571; neighbours 1 P at 1.40 Å
H ×4 at 0.8696 0.9428 0.7838; neighbours 1 P at 1.39 Å
O ×4 at 0.5283 0.8899 0.8927; neighbours 1 P at 1.53 Å, 2 Mn at 2.01–2.45 Å
O ×4 at 0.5861 0.7420 0.6732; neighbours 1 P at 1.51 Å, 1 Mn at 2.02 Å
O ×4 at 0.8893 0.7647 0.5843; neighbours 1 P at 1.52 Å, 1 Mn at 1.94 Å
O ×4 at 0.1194 0.0125 0.6961; neighbours 1 P at 1.52 Å, 1 Mn at 1.98 Å
O ×4 at 0.8052 0.3998 0.5333; neighbours 1 Mn at 1.63 Å
Volume 130.6 Å³ per formula unit, formation energy -332 kcal/mol

### MnHPO5
Space group P2_1 (No. 4), 16 atoms in the conventional cell
Cell: a = 4.765 Å, b = 6.972 Å, c = 5.667 Å, β = 104.96 °
Mn ×2 at 0.0115 0.4971 0.5352; neighbours 6 O at 2.03–2.47 Å
P ×2 at 0.4120 0.2718 0.2382; neighbours 4 O at 1.50–1.65 Å
H ×2 at 0.0394 0.1627 0.8932; neighbours 1 O at 0.99 Å
O ×2 at 0.8591 0.7379 0.2071; neighbours 1 H at 0.99 Å, 1 O at 1.45 Å, 2 Mn at 2.31–2.47 Å
O ×2 at 0.2669 0.4517 0.2933; neighbours 1 P at 1.50 Å, 1 Mn at 2.08 Å
O ×2 at 0.2652 0.7631 0.6382; neighbours 1 P at 1.52 Å, 2 Mn at 2.17–2.21 Å
O ×2 at 0.4286 0.2747 0.9508; neighbours 1 O at 1.45 Å, 1 P at 1.65 Å
O ×2 at 0.2446 0.0913 0.2529; neighbours 1 P at 1.50 Å, 1 Mn at 2.03 Å
The page goes on here.

      Historia de un estudiante enamorado - Nivel A2

      Alexander viaja a Madrid para encontrarse con su novia Carlota. Al principio las cosas no salen según lo previsto, pero el protagonista sabrá disfrutar de su estancia en una magnifica ciudad europea entre estudio, entretenimientos y sorpresas.

      Además de las bellezas madrileñas, y de sus encantadoras tradiciones artísticas y gastronómicas, conocerá a un grupo de chicos fantásticos que lo acompañarán hasta el final de su aventura ibérica.

      El texto incluye una gran variedad de actividades para favorecer el desarrollo de las cuatro habilidades y un dossier para explorar y ampliar los aspectos culturales relacionados a la historia. La grabación de los audios completa la propuesta didáctica de la obra.

    • Gloria Leoni    Zsófia Zelnik   

      A Friend from Ukraine and other Stories

      Level A2/B1

      This is a contemporary and true story. Vladislav is a young refugee from Ukraine. He has to leave his country, after the Russian invasion, in 2022. Luckily, he joins a welcoming group of High School students, Daisy’s class, and makes new friends. Jennie, Daisy’s aunt, tells her daughter and her nieces the story of Zhenya. He is young man from Belarus and when he was a boy, he was hosted by Jennie, after the Chernobyl nuclear disaster. Now, Jennie and her family are going to volunteer once again, aided by a very supportive community. The text includes a variety of activities for the 4 skills and 4 dossiers to learn English and Civics together (Religions and Cultures, COVID-19 and health care, Ukraine’s past and present, Consequences of Climate Change).

      The volume gives access to the full recording of all the stories and many of the activities online.